Attraction is a key ingredient to finding a genuine connection with a potential partner. But what exactly are the signs to know if someone is attracted to you? The only certain way to tell if someone likes you is to tell you directly. One should not make assumptions. However, there are many signals and clues that may signal how someone feels about you. This article will tackle the 30 signs of attraction, ranging from physical, behavioral, and deep emotional attraction. Let’s start!
What is Attraction?
Attraction is when interest is evoked by something or someone. Oftentimes, when you’re attracted to someone, you take pleasure in being in their company. Attraction can be caused by being charmed by their appearance, talents, personality, sense of humor, or even a mix of all those things. Don’t think though, that attraction means that you’ll love, or even like, everything that person does right from the start. There are instances when you’ll find someone physically attractive, but not be too excited about their personality.
30 Signs of Attraction
Attraction can manifest physically, emotionally, or in behavior, but there are also times when you can tell. Here are 30 signs of attraction to look for:
Physical Signs of Attraction
Physical signs of attraction can be observed and expressed by touch. Do they break barriers to get close to you? Smiling and head tilting are also identified as symptoms of body language or physical attraction. Learn the signs of physical attraction here:
1They try to get close to you.
One of the signs of attraction is getting close, which means your crush may move whatever is blocking the way between you – literally. If you have a coffee date, they may move a seat closer or remove pillows out of the way so that they have a clear view of you.
2They tend to mirror you.
Mirroring behavior is when a person starts to copy the way you move your body. They may match your energy levels, your stance, or they make the same facial expressions as you when you’re speaking or mirror the way you are sitting down. This is common body language when someone is attracted to you.
3They fuss with their appearance.
A sure-fire way to know if someone likes you is if they seem particularly concerned with their appearance when you’re together. If they are fussing with their clothes, running their fingers through their hair, or secretly checking their teeth in the cutlery, know they may be trying to look attractive for you.
4They smile a lot when staring at you.
Smiling is a common way that men and women show their availability when participating in the dating scene. Smiling is a way to show interest to another person and a surefire way to appear attractive. Some smiles can be quite forced to establish a good impression. However, if the smile is genuine, it will be apparent, as the smile will also reach their eyes. As solid relationship advice, a person is genuinely smiling at you and cannot seem to do anything but smile. They are probably physically attracted to you.
5They tilt their head to show engagement.
Head tilting is a sign of body language attraction that shows interest. When someone tilts their head during a conversation, they focus and care about what is being said. If someone is attracted to you, they will tilt their head to show their engagement. Women are more prone to head tilting than men, but both use this form of body language.
6They lean in when you talk.
When people are engaged in interacting with others, they lean in toward that person. If you are in a group of people and someone leans in toward you specifically, it shows that they are attracted to you and pay more attention to you than the rest of the people there. The closer they lean in toward you, the more attracted they are.
7They lick their lips.
Women often lick their lips when they are attracted to someone. They may do this intentionally to show interest, but more often, it is a reflexive motion that they may not even be aware that they are doing. It could be that her lips will automatically part, and she will sweep her tongue over her lips. Combined with continuous eye contact, lip licking is a sure sign that a woman is extremely attracted to you.
8They blush when you’re around.
/*
## Conformers (computed, isolated molecules, atoms numbered as in the SMILES, hydrogens last, machine-learned potential, ±0.4 kJ/mol)

### CC[C@H]1C(=O)NC(=O)[C@H]1[C@@H]1CO1

| conformer | shape | energy above the lowest (kJ/mol) |
| --- | --- | --- |
| 1 | C1-C2-C3-C4 167°; C7-C9-C10-C11 -86° | 0.00 |
| 2 | C1-C2-C3-C4 68°; C7-C9-C10-C11 -97° | 1.67 |
| 3 | C1-C2-C3-C4 -49°; C7-C9-C10-C11 -96° | 2.16 |
| 4 | C1-C2-C3-C4 -54°; C7-C9-C10-C11 -100° | 7.59 |
| 5 | C1-C2-C3-C4 -57°; C7-C9-C10-C11 3° | 13.66 |

### CC[C@H]1C(=O)NC(=O)[C@@H]1[C@H]1CO1

| conformer | shape | energy above the lowest (kJ/mol) |
| --- | --- | --- |
| 1 | C1-C2-C3-C4 -58°; C7-C9-C10-C11 -152° | 0.00 |
| 2 | C1-C2-C3-C4 172°; C7-C9-C10-C11 86° | 1.08 |
| 3 | C1-C2-C3-C4 72°; C7-C9-C10-C11 94° | 4.48 |

### CC[C@H]1C(=O)NC(=O)[C@H]1CC(=O)O

| conformer | shape | energy above the lowest (kJ/mol) |
| --- | --- | --- |
| 1 | C1-C2-C3-C4 161°; C7-C9-C10-C11 56°; C9-C10-C11-O12 -1°; C10-C11-O13-H24 179° | 0.00 |
| 2 | C1-C2-C3-C4 73°; C7-C9-C10-C11 58°; C9-C10-C11-O12 -5°; C10-C11-O13-H24 178° | 1.23 |
| 3 | C1-C2-C3-C4 -50°; C7-C9-C10-C11 -173°; C9-C10-C11-O12 -142°; C10-C11-O13-H24 178° | 3.30 |
| 4 | C1-C2-C3-C4 -51°; C7-C9-C10-C11 -74°; C9-C10-C11-O12 -31°; C10-C11-O13-H24 178° | 3.64 |
| 5 | C1-C2-C3-C4 166°; C7-C9-C10-C11 -73°; C9-C10-C11-O12 -51°; C10-C11-O13-H24 -180° | 7.16 |

### CC[C@H]1C(=O)NC(=O)[C@@H]1CC(=O)O

| conformer | shape | energy above the lowest (kJ/mol) |
| --- | --- | --- |
| 1 | C1-C2-C3-C4 175°; C7-C9-C10-C11 -59°; C9-C10-C11-O12 2°; C10-C11-O13-H24 -179° | 0.00 |
| 2 | C1-C2-C3-C4 -57°; C7-C9-C10-C11 -58°; C9-C10-C11-O12 2°; C10-C11-O13-H24 -179° | 1.59 |
| 3 | C1-C2-C3-C4 -56°; C7-C9-C10-C11 173°; C9-C10-C11-O12 -6°; C10-C11-O13-H24 179° | 3.06 |
| 4 | C1-C2-C3-C4 72°; C7-C9-C10-C11 -58°; C9-C10-C11-O12 2°; C10-C11-O13-H24 -179° | 3.13 |
| 5 | C1-C2-C3-C4 69°; C7-C9-C10-C11 174°; C9-C10-C11-O12 -5°; C10-C11-O13-H24 179° | 5.18 |

### CC[C@H]1C(=O)NC(=O)[C@@H]1O

| conformer | shape | energy above the lowest (kJ/mol) |
| --- | --- | --- |
| 1 | C1-C2-C3-C4 175°; C7-C9-O10-H19 38° | 0.00 |
| 2 | C1-C2-C3-C4 -58°; C7-C9-O10-H19 39° | 1.88 |
| 3 | C1-C2-C3-C4 74°; C7-C9-O10-H19 39° | 3.15 |

### CC[C@H]1C(=O)NC(=O)[C@H]1Oc1ccccc1

| conformer | shape | energy above the lowest (kJ/mol) |
| --- | --- | --- |
| 1 | C1-C2-C3-C4 175°; C7-C9-O10-C11 -97°; C9-O10-C11-C12 30° | 0.00 |
| 2 | C1-C2-C3-C4 176°; C7-C9-O10-C11 -94°; C9-O10-C11-C12 -159° | 0.07 |
| 3 | C1-C2-C3-C4 -53°; C7-C9-O10-C11 -160°; C9-O10-C11-C12 173° | 1.26 |
| 4 | C1-C2-C3-C4 -55°; C7-C9-O10-C11 -92°; C9-O10-C11-C12 -156° | 1.96 |

* * *

Bonds broken and formed, computed (gas phase, 298.15 K, bond dissociation enthalpies in kJ/mol, from a machine-learned potential, ±1.9 kJ/mol)

C[Si](C)(C)CC(N)=O + water (O) -> C[Si](C)(C)CC(=O)NO + hydrogen ([H][H]); broken N-H in C[Si](C)(C)CC(N)=O 463.8, O-H in water (O) 496.4; formed N-O in C[Si](C)(C)CC(=O)NO 292.5, H-H in hydrogen ([H][H]) 435.4; ΔH 960.2 - 727.9 = 232.3 kJ/mol

NC(=O)CBr + methane (C) -> bromomethane (CBr) + acetamide (CC(N)=O); broken Br-C in NC(=O)CBr 277.2, C-H in methane (C) 438.0; formed Br-C in bromomethane (CBr) 293.5, C-H in acetamide (CC(N)=O) 412.2; ΔH 715.2 - 705.7 = 9.5 kJ/mol

* * *

Computed reaction enthalpies from bond strengths (gas phase, 298.15 K, bond dissociation enthalpies in kcal/mol, from a machine-learned potential, ±0.5 kcal/mol):

CCC=NCN + hydrogen sulfide, S -> CCC=NCS + ammonia, N
*/
When someone is attracted to you, they will become flushed or begin blushing when you’re around them. As the attraction grows, blood rushes to the face, making one blush. This is not something that either sex can control. Blushing is a natural form of body language that the body does on its own when someone is physically attracted to another. The lips may also become redder, and the eyes whiter and brighter.
9They keep eye contact with you.
Eye contact means that the person is paying attention to only you, and you can be certain that you have their full interest. Prolonged eye contact is a big sign that they are attracted to you and interested in what you have to offer them. On the other hand, if you are in a conversation with someone and their eyes shift focus frequently, they may not be fully engaged in the interaction.
10Their feet point to you.
[a data listing, not part of this article]
~~~
**Bonds broken and formed (calculated, gas phase, 298.15 K, bond dissociation enthalpies in kJ/mol, machine-learned potential, ±2 kJ/mol)**

N#CCC#CCC(F)(F)F + O → OCC#CCC(F)(F)F + C#N; broken C-C in N#CCC#CCC(F)(F)F 440, O-H in O 496; formed C-O in OCC#CCC(F)(F)F 339, C-H in C#N 528; ΔH 936 - 867 = 69 kJ/mol

-----

Geometry of CS[C@H](F)Cl, C2H4ClFS, computed (gas phase, Å, at the energy minimum)

9
CS[C@H](F)Cl C2H4ClFS
C -0.633 1.210 -0.194
S -0.586 -0.385 -1.027
C 0.491 -1.263 0.084
F -0.040 -1.364 1.337
Cl 2.103 -0.529 0.260
H 0.356 1.657 -0.176
H -1.304 1.835 -0.778
H -1.024 1.101 0.812
H 0.638 -2.262 -0.316

Rotational constants (GHz): 4.351, 2.272, 1.957
~~~
The article goes on here.
People automatically point their feet in the direction of their interests. While someone’s feet pointing toward you isn’t a sure sign of attraction, it does mean that they are at least interested in the interaction with you. If their feet are pointed toward the exit, they probably think about getting out of the situation.
Behavioral Signs of Strong Attraction
The behavioral attraction lies somewhere between the physical and psychological realms, such as flirtation and the way one touches you. What exactly are the ways to see those signs? Find out through this list:
1They are very flirtatious with you.
[calculated results, not part of this text]
'''
Calculated positions (Å), relaxed positions (Å), forces (kcal/mol/Å, ±0.2) and work on the way back, half of force times distance (kcal/mol), distorted molecules. Atoms in the order of the SMILES, hydrogens last

## O=[N+]([O-])[C@H](c1ccccc1)c1cccs1

O1: at (1.012, 1.955, -2.434); relaxed (1.001, 1.916, -2.463); force (7.9, -4.5, -35.0); work (0.6)
N2: at (0.696, 1.797, -1.294); relaxed (0.711, 1.801, -1.284); force (-12.7, 17.4, 53.0); work (0.2)
O3: at (0.337, 2.699, -0.530); relaxed (0.357, 2.706, -0.548); force (1.2, -10.0, -8.7); work (0.1)
C4: at (0.760, 0.405, -0.685); relaxed (0.763, 0.388, -0.710); force (11.7, -38.9, -32.5); work (0.8)
C5: at (-0.607, -0.283, -0.773); relaxed (-0.618, -0.213, -0.800); force (-7.0, 96.6, 23.1); work (3.1)
C6: at (-0.760, -1.486, -1.330); relaxed (-0.755, -1.488, -1.341); force (13.5, -44.8, -17.9); work (0.2)
C7: at (-1.980, -2.116, -1.392); relaxed (-2.004, -2.094, -1.404); force (-31.1, 19.5, 3.9); work (0.6)
C8: at (-3.100, -1.425, -0.962); relaxed (-3.126, -1.421, -0.932); force (-51.7, -0.6, 20.3); work (1.0)
C9: at (-3.004, -0.127, -0.386); relaxed (-2.993, -0.144, -0.398); force (41.2, -33.9, -29.5); work (0.7)
C10: at (-1.748, 0.470, -0.346); relaxed (-1.744, 0.462, -0.329); force (-2.6, -32.8, 3.8); work (0.2)
C11: at (1.368, 0.421, 0.675); relaxed (1.369, 0.402, 0.654); force (12.0, 2.1, -14.6); work (0.1)
C12: at (2.718, 0.368, 0.932); relaxed (2.709, 0.335, 0.927); force (11.8, -7.3, -25.5); work (0.1)
C13: at (2.994, 0.422, 2.316); relaxed (2.990, 0.400, 2.316); force (23.1, -3.3, -8.8); work (0.0)
C14: at (1.883, 0.516, 3.068); relaxed (1.852, 0.509, 3.064); force (-20.6, -0.2, -36.7); work (0.4)
S15: at (0.464, 0.532, 2.105); relaxed (0.446, 0.531, 2.096); force (-4.9, 2.2, 10.0); work (0.0)
H16: at (1.440, -0.140, -1.411); relaxed (1.430, -0.131, -1.393); force (-14.1, 14.9, 22.5); work (0.3)
H17: at (0.070, -2.004, -1.758); relaxed (0.117, -2.008, -1.714); force (14.7, -4.1, -0.6); work (0.3)
H18: at (-2.081, -3.081, -1.817); relaxed (-2.101, -3.084, -1.826); force (-0.2, -16.3, -7.4); work (0.1)
H19: at (-4.151, -1.883, -0.989); relaxed (-4.099, -1.888, -0.984); force (41.7, 11.8, -2.5); work (1.0)
H20: at (-3.851, 0.376, -0.031); relaxed (-3.863, 0.385, -0.037); force (-23.3, 12.8, 7.4); work (0.2)
H21: at (-1.680, 1.449, 0.075); relaxed (-1.647, 1.458, 0.077); force (9.5, 10.2, 2.0); work (0.2)
H22: at (3.486, 0.236, 0.123); relaxed (3.461, 0.246, 0.157); force (-20.8, 5.9, 22.7); work (0.7)
H23: at (3.984, 0.356, 2.730); relaxed (3.982, 0.360, 2.739); force (3.2, 1.5, 1.4); work (0.0)
H24: at (1.789, 0.578, 4.087); relaxed (1.765, 0.569, 4.136); force (-2.5, 1.9, 49.3); work (1.2)

Sum of the work: 12.0 kcal/mol. Energy above the relaxed shape: 12.0 kcal/mol

## O/N=C(\CF)C1CC1

O1: at (1.923, -1.116, 1.292); relaxed (2.106, -1.116, 1.235); force (174.5, -10.0, -28.0); work (16.8)
N2: at (1.445, -0.553, 0.121); relaxed (1.445, -0.553, 0.121); force (-37.8, 2.4, 4.6); work (0.0)
C3: at (0.186, -0.510, 0.336); relaxed (0.186, -0.510, 0.336); force (-23.3, 14.8, -28.1); work (0.0)
C4: at (-0.402, -1.035, 1.616); relaxed (-0.402, -1.035, 1.616); force (-2.3, 0.2, -0.2); work (0.0)
F5: at (-1.778, -0.908, 1.605); relaxed (-1.778, -0.908, 1.605); force (-0.4, 0.6, -1.1); work (0.0)
C6: at (-0.696, 0.116, -0.669); relaxed (-0.696, 0.116, -0.669); force (-2.3, -1.1, 1.5); work (0.0)
'''
Back to the text.
One of the key signs of attraction is flirting either through words or body language. Teasing suggestively, brushing a hand against yours, or laughing at your jokes are all common examples of flirting.
2They make an effort to be with you.
One tip for knowing if someone likes you is to ask them if they want to hang out when you know they already have plans. If they drop their plans or invite you along, take it as a sign that they’re into you.
3They inititate frequent communication.
“If they wanted to, they would.” is how the saying goes, and in terms of communicating, that is definitely true. Making the effort to strike up conversations or to extend them is a clear sign of interest. It could be on the phone, or through text. People naturally want to spend time and foster connections with people they like. They try to get to know you better, and they want you to learn more about them in hopes that the attraction will be mutual.
4They playfully tease with you.
In playfully teasing someone, you’re showing that you’re close to that person. You can’t tease just anyone. They have to be people that emotionally connect with you. Teasing is one of the signs when two people tease one another as adults; that’s a sign of unspoken attraction between two people. It should not be confused with emotional abuse or bullying, though. If the “teasing” feels more like ridicule or is not consensual, it is unacceptable. Never allow yourself to be disrespected.
5They can share anything with you.
One tip for knowing if someone likes you is if they feel comfortable sharing private things with you. They may be open to sharing their fears, their dreams, or perhaps they’re open to sharing their intrusive thoughts too.
6They are attentive to what you need.
Since they observe you well enough, they know the things that you need. Do they know when your lunch break is? Or do they remember what you were wearing last time you hung out? These are all signs of attraction, and it means they care deeply for you.
7They seem nervous when you’re around.
Notice their body language to see if they’re attracted to you. You’ll learn how to know if someone likes you if they seem adorably shy or nervous whenever you’re talking to them. They may exhibit giggling awkwardly, flubbing with their words, or acting shy when you know they’re naturally outgoing.
8They want to introduce you to their loved ones.
The answer to how to know if someone likes you lies with their family and friends. Have they invited you to spend time with the people they love the most? If they have, it’s a sign that they want you to be part of their special inner circle and want to be with you long-term.
9They ask tons of questions about you.
One tip for telling if someone is into you is if they get personal with their conversation. Their curiosity speaks of their interest in you. This also means they’re attracted to you and want to know you on a deeper level.
10They take the lead in making plans.
They’re interested in you if they take the initiative and reach out to make plans. Taking that initiative shows they’re confident and they want to be with you.
Signs of Deep Mutual Attraction
Deep mutual connection is the one glue that holds your relationship together. It’s the special ingredient that keeps your bond strong. It’s trust, understanding, respect, and a core component of all types of love. A mutual connection is also sharing personal feelings and lighting up when the person enters a room. But not every couple has it. How do you know if you have it? Here are the signs:
1You develop inside jokes and shared experiences.
Emotional connection is all about having a shared world experience: going on trips, working on special projects, or finding common ground you can refer back to for years. There’s an ease that stems from these experiences, and they make for the strongest foundation. The more history and experiences you have, the more likely you will have a deep emotional connection.
2You gush over each other’s qualities.
You may be attracted to their sense of humor or personality and can’t stop telling others about it. When you’re emotionally attracted to someone, you can’t help but absorb these tiny quirks or qualities and want to share them with others. In a mutual connection, you’re both a huge fan of each other and you show it through sweet compliments.
3You think about each other frequently.
You’ll always be on their mind, and they’re the same about you. They might tell you about it directly or know from elsewhere like their friends. You’ll know this if their friends say this person is always talking about you or by subtle hints such as receiving gifts from them “just because.”
4You feel the most “yourself” around them.
No matter how long your relationship evolves, the foundation of the relationship also relies on being free and comfortable with each other. You humanly respect each other, and you value each other’s thoughts. You appreciate their input, and you enjoy their company.
5You have deep conversations or simply sit in silence.
Sometimes, comfortable silence can signify an even greater connection than constant meaningless conversation. While it’s important to be able to talk to your partner about things in your life, sometimes basking in each other’s company is enough. Finding peace and solace just by sitting in silence with your partner can signify a strong emotional connection.
6You trust them with your secrets.
Being able to share things with your partner displays good communication skills. It also exemplifies the level of trust you have in your partner. If you feel the need to withhold information or significant life events from your partner, you must ask yourself why you feel this way. Will they not be capable of emotionally handling the situation? Are they not able to keep your secrets? Perhaps you know that you are betraying your partner and that’s why you’re withholding information? Or maybe, you fear that they will not react the way you want them to. The need and want to share significant life events and stories with the people you care about is normal and encouraged. So if something is deterring that, you may want to examine the reasons.
7You turn to each other for advice.
Since you value each other’s input, you turn to each other for advice. Turning to someone for their advice conveys a strong sense of solidarity and trust towards the other person. It tells them that you feel safe and accepted by them, and they will support you no matter what.
8You can tell how they’ll react or behave.
People live in patterns. How your partner will react to things become as familiar to you as knowing how you’ll react in certain situations. You can predict their emotions and behaviors. You become attuned to each other because of this, and this allows you to understand your partner even better. You see them unfiltered – the good, the bad, and the ugly. And you love and care for them anyway.
9They know how to make you laugh.
Another great sign of attraction is humor. This person goes out of their way to make you laugh. Besides, laughter makes you both happy, and beyond that, studies also show people feel more satisfied and emotionally supported when they share a laugh with someone they deeply care about.
10Your values are in sync.
When you share similar views on work, family, and fundamental beliefs, your bond deepens and can develop into a long-term relationship. This person welcomes you into their personal life, and you feel emotionally compatible in this partnership.
There’s no foolproof way to figure out if someone likes you without directly asking, but there are certain specific signs as we described here that can help you gauge whether there’s underlying interest.
With all these signs of attraction, you can easily notice if someone is interested in you or not. Or you’ll know when they clearly state their intentions. It depends on how astute you are, how prominent the other person is with their signs of attraction, and which facets they are attracted to you. So, when you’re in doubt, if you’re unsure if someone likes you, ask.